Write out the material further on again, unchanged.

<<<
# Crystal structures of LiCoP5O15 (computed, ±3 kcal/mol)

1) P2_1/c, 288.8 Å³ per formula unit, relative energy 0.0 kcal/mol; a = 8.575 Å, b = 13.405 Å, c = 10.271 Å, β = 101.9 °
   Li: 5 O at 1.89–2.29 Å
   Co: 6 O at 1.96–2.01 Å
   P: 4 O at 1.45–1.62 Å
   O: 1 to 2 P at 1.45–1.62 Å, 0 to 1 Co at 1.96–2.01 Å, 0 to 1 Li at 1.89–2.29 Å

2) P2_1/c, 263.9 Å³ per formula unit, relative energy 7.0 kcal/mol; a = 11.566 Å, b = 9.661 Å, c = 9.879 Å, β = 107.0 °
   Li: 5 O at 1.85–2.43 Å
   Co: 5 O at 1.96–2.12 Å
   P: 4 O at 1.44–1.75 Å
   O: 0 to 2 P at 1.44–1.75 Å, 0 to 1 Co at 1.96–2.12 Å, 0 to 2 Li at 1.85–2.43 Å, 0 to 1 O at 1.20 Å
>>>

# Crystal structures of LiCoP5O15 (computed, ±3 kcal/mol)

1) P2_1/c, 288.8 Å³ per formula unit, relative energy 0.0 kcal/mol; a = 8.575 Å, b = 13.405 Å, c = 10.271 Å, β = 101.9 °
   Li: 5 O at 1.89–2.29 Å
   Co: 6 O at 1.96–2.01 Å
   P: 4 O at 1.45–1.62 Å
   O: 1 to 2 P at 1.45–1.62 Å, 0 to 1 Co at 1.96–2.01 Å, 0 to 1 Li at 1.89–2.29 Å

2) P2_1/c, 263.9 Å³ per formula unit, relative energy 7.0 kcal/mol; a = 11.566 Å, b = 9.661 Å, c = 9.879 Å, β = 107.0 °
   Li: 5 O at 1.85–2.43 Å
   Co: 5 O at 1.96–2.12 Å
   P: 4 O at 1.44–1.75 Å
   O: 0 to 2 P at 1.44–1.75 Å, 0 to 1 Co at 1.96–2.12 Å, 0 to 2 Li at 1.85–2.43 Å, 0 to 1 O at 1.20 Å